Sunday, August 29, 2010

[simulation data, not part of this text]
/*
## Relaxed crystal structure (computed, machine-learned potential, ±0.03 eV per atom)

KCd6P7O24
Space group P2_1/m (No. 11), 76 atoms in the conventional cell
Cell: a = 5.474 Å, b = 26.999 Å, c = 6.758 Å, β = 107.12 °
K ×2 at 0.7874 0.7500 0.8670
Cd ×4 at 0.6067 0.3168 0.7924
Cd ×4 at 0.6819 0.4569 0.1872
Cd ×4 at 0.7159 0.9008 0.5806
P ×4 at 0.1734 0.1087 0.8926
P ×4 at 0.2573 0.8303 0.6792
P ×2 at 0.0279 0.2500 0.6028
P ×4 at 0.7893 0.0248 0.7087
O ×4 at 0.6346 0.0204 0.8614
O ×4 at 0.9082 0.9759 0.6738
O ×4 at 0.6367 0.0492 0.5092
O ×4 at 0.0368 0.0574 0.8098
O ×4 at 0.3509 0.0961 0.1053
O ×2 at 0.6938 0.7500 0.2761
O ×2 at 0.1570 0.7500 0.2712
O ×4 at 0.0149 0.7039 0.5457
O ×4 at 0.9838 0.1478 0.8993
O ×4 at 0.4439 0.6678 0.5510
O ×4 at 0.1253 0.6214 0.6939
O ×4 at 0.3672 0.6968 0.8794
O ×4 at 0.3280 0.1210 0.7440
Volume 477.3 Å³ per formula unit, formation energy -87.19 eV per formula unit

* * *

## Relaxed crystal structures (±0.05 eV/atom)

### KCd4V3O12
Space group Cc (No. 9), 80 atoms in the conventional cell
Cell: a = 12.899 Å, b = 13.470 Å, c = 7.035 Å, β = 115.27 °
K ×4 at 0.4987 0.5344 0.2486; neighbours 10 O at 2.65–3.35 Å
V ×4 at 0.7619 0.8918 0.8613; neighbours 4 O at 1.68–1.79 Å
V ×4 at 0.2321 0.8884 0.6388; neighbours 4 O at 1.69–1.75 Å
V ×4 at 0.4982 0.2029 0.7487; neighbours 4 O at 1.70–1.74 Å
Cd ×4 at 0.4960 0.7665 0.7415; neighbours 6 O at 2.29–2.38 Å
Cd ×4 at 0.5199 0.9947 0.9612; neighbours 5 O at 2.28–2.45 Å
Cd ×4 at 0.2201 0.1580 0.6524; neighbours 6 O at 2.19–2.33 Å
Cd ×4 at 0.7759 0.1617 0.8503; neighbours 6 O at 2.20–2.29 Å
O ×4 at 0.1682 0.9996 0.6220; neighbours 1 V at 1.69 Å, 1 Cd at 2.22 Å, 2 K at 2.65–2.73 Å
O ×4 at 0.3792 0.1005 0.2126; neighbours 1 V at 1.75 Å, 2 Cd at 2.29 Å
O ×4 at 0.6122 0.0902 0.2875; neighbours 1 V at 1.79 Å, 3 Cd at 2.34–2.45 Å
O ×4 at 0.8265 0.9985 0.3729; neighbours 1 V at 1.68 Å, 1 Cd at 2.24 Å, 2 K at 2.67–2.75 Å
O ×4 at 0.5418 0.7243 0.4684; neighbours 1 V at 1.71 Å, 2 Cd at 2.29–2.31 Å, 1 K at 2.92 Å
O ×4 at 0.3369 0.6669 0.5974; neighbours 1 V at 1.72 Å, 2 Cd at 2.23–2.29 Å, 1 K at 3.31 Å
O ×4 at 0.5946 0.1171 0.7294; neighbours 1 V at 1.74 Å, 2 Cd at 2.20–2.28 Å
O ×4 at 0.2107 0.1788 0.3240; neighbours 1 V at 1.70 Å, 2 Cd at 2.28 Å, 1 K at 3.21 Å
O ×4 at 0.6579 0.3275 0.4020; neighbours 1 V at 1.73 Å, 2 Cd at 2.23–2.29 Å, 1 K at 3.35 Å
O ×4 at 0.4026 0.8794 0.2731; neighbours 1 V at 1.72 Å, 2 Cd at 2.19–2.28 Å
O ×4 at 0.7781 0.8231 0.6747; neighbours 1 V at 1.69 Å, 2 Cd at 2.28–2.33 Å, 1 K at 3.28 Å
O ×4 at 0.4534 0.7248 0.0297; neighbours 1 V at 1.70 Å, 2 Cd at 2.26–2.38 Å, 1 K at 2.92 Å
Volume 276.4 Å³ per formula unit, formation energy -2.036 eV/atom

---

### K4CdP2
Space group R-3m (No. 166), 21 atoms in the conventional cell
Cell: a = 5.633 Å, c = 26.956 Å
K ×6 at 0.6667 0.3333 0.2266; neighbours 3 P at 3.34 Å, 3 Cd at 3.63 Å, 7 K at 3.70–5.00 Å
K ×6 at 0.6667 0.3333 0.0411; neighbours 4 P at 3.20–3.40 Å, 7 K at 3.70–5.00 Å
Cd ×3 at 0.3333 0.6667 0.1667; neighbours 2 P at 2.40 Å, 6 K at 3.63 Å
P ×6 at 0.3333 0.6667 0.0778; neighbours 1 Cd at 2.40 Å, 7 K at 3.20–3.40 Å
Volume 246.9 Å³ per formula unit, formation energy -0.408 eV/atom

---

### K6CdPb8
Space group C2/m (No. 12), 90 atoms in the conventional cell
Cell: a = 28.469 Å, b = 6.820 Å, c = 18.457 Å, β = 116.78 °
K ×4 at 0.0722 0.5000 0.4463; neighbours 8 Pb at 3.66–4.01 Å, 4 K at 3.79–4.45 Å
K ×4 at 0.7736 0.5000 0.4719; neighbours 8 Pb at 3.46–3.88 Å, 7 K at 3.95–4.70 Å
*/
The text goes on here.

SGU Arrives on Blu-Ray October 5

Just as Season Two begins airing on September 28 (on Sy Fy), you can catch up with the sci-fi adventure of SGU through Stargate: SGU: The Complete Season One on Blu-Ray.   Now, I'm not a big fan of the Stargate franchise in general, but to my surprise I really, really loved the first season of SGU.  I'm looking forward to seeing where the  inventive show heads next

From my review a couple months ago:

Stargate Universe is a bit edgier, somewhat more serious in intent, and far more mysterious than what I've seen of the other Stargate series. It showcases flawed but interesting human characters instead of gun-toting, romanticized ideals. It's also -- at least from what I've seen -- not as overtly militarized in bent. There are still several military characters involved in the drama, but the show isn't all guns and salutes. Not hardly.

SGU dramatizes a tale of disaster and survival. A group of officers, scientists and technicians from Earth are unexpectedly forced to abandon an off-world base called Icarus following a surprise attack on the installation.

But when the group evacuates through a star gate, it returns not to Earth, but lands bumpily aboard a damaged, colossal spaceship traveling at faster-than-light velocities towards the end of the universe itself.
The man responsible for this selection of destination is the inscrutable Dr. Nicholas Rush (Robert Carlyle), who has been working for years to puzzle out the last "chevron" on the Stargate technology in hopes of discovering more about the race that constructed it: The Ancients.

So, a group of about fifty or so people -- the "wrong people" -- according to Colonel Young (Louis Ferrara) are now trapped together aboard this inhospitable vessel named Destiny. In the opening three-part episode, "Air," life-support power fails and the crew is forced to scour a desert planet for resources needed to repair the C02 scrubbers. In the second episode, "Darkness," the ship's power fails completely, and in the third, "Light," Destiny becomes trapped on an apparent collision course with an alien star. A lottery is held to see which fifteen people will board an escape shuttle, and who will be forced to remain aboard the ship as it plummets towards the sun...

Outside of the Stargate franchise, SGU is heir to a rich cinematic and television legacy of space adventuring. The series' impressive opening shot -- of the huge Destiny gliding through the void -- puts the Empire's Star Destroyer and the inaugural shot of Star Wars [1977] -- to shame. Then, in the very next shot, the opener cuts to a Ridley Scott-esque tour of quiescent interior corridors, evoking the Nostromo in Alien (1979).

The notion of boarding and deciphering a starship of alien construction reminds me of the Liberator and Terry Nation's Blake's 7. And the scenario of men and women trapped on an out-of-control "vessel" unable to control speed or trajectory made me think of Space:1999's Moonbase Alpha. For good measure, the opener also throws in some (largely unnecessary) character flashbacks that evoke the early years of Lost (2004-2010).

And did I mention that the soundtrack boasts the Far Eastern, melancholy feel of Firefly?

Despite all these familiar touchstones, SGU makes some intriguing and positive modifications on formula. For one thing, the series eschews the horrible techno-babble that scuttled late-era Star Trek (Next Gen, DS9, Voyager and Enterprise).

On those 1990s programs (which have not aged well, for the most part...), the resolution of the crisis of the week always involved a simple re-shuffling of a deck of cards. Let's re-modulate the power array to shoot a graviton pulse at this tertiary domain of subspace that will seal the space/time rift blah blah blah.

Somehow, no matter what hand the crew of the Enterprise-D, Deep Space Nine or Voyager was dealt, it always managed to pull an ace from that deck. Once or twice of course, this was fine but after a while, the cumulative effect was actually a negative statement about humanity and the supposedly-heroic Starfleet characters. They had no real resourcefulness or ingenuity of their own but they did have great technology, and simply by reshuffling the same deck every week, they could survive and flourish in the universe.

My hero and mentor, the late Johnny Byrne -- who served as story editor on the first year of Space: 1999 -- once compared late era Trek and Space: 1999 in the following way. He said that shows like Next Gen and Voyager assumed the characters already had everything they needed to succeed, whereas Space: 1999 adopted the perspective that the characters did not already have what they needed to survive.
Now...which approach do you think is inherently more dramatic?

And indeed, this is reason why so many episodes of Next Gen, Voyager and Enterprise feel so rote. The sense of danger is missing. In drama, when characters have everything that they need (even when separated from home base by a quadrant or two...), space adventuring just becomes a workaday job. And besides, the holodeck is open all night...

Refreshingly, SGU revives the earlier template, and adopts the perspective that the characters don't have the resources or know-how they need to survive, or, at the very least, don't yet understand how to master the technology that would permit survival to be anything approaching easy.

In other words, the Destiny may provide for all, but the crew -- again, the "wrong people" -- don't necessarily have the skill set to figure it all out. This is Johnny Byrne's Space:1999 principle applied, and applied well.

What I admire about SGU is that, even in these early shows, there's a lot of trial and error on display, a lot of attempts that go nowhere. At one crisis point in "Darkness," I was suddenly, out-of-the-blue, reminded of the Apollo 13 incident in 1970...of people working in space to solve pressing (nay, urgent...) problems with ingenuity, grace, available resources, and luck. The series really captures this vibe well. It's something about the danger of space travel and human inspiration intertwined...and it works. It's a concept that in large part, modern space adventure series have abandoned, and it's nice to see it back at the forefront of the medium.

SGU also gets something else right, and this is crucial. By and large, SGU allows the viewer to scan the drama for subtext rather than spelling out that subtext as, well, actual text.

Next comes calculated results. The text continues afterwards.
'''
# Solid-state reactions, energies at 0 K (computed, machine-learned potential)

Mg3N2 + Gd2Se3 → 3 MgSe + 2 GdN   -18 ± 8 kcal/mol
2 BaI2 + HfO2 → 2 BaO + HfI4   177 ± 3 kcal/mol
LaBr3 + GdCl3 → LaCl3 + GdBr3   3 ± 1.3 kcal/mol

2 Li2S + HfBr4 = 4 LiBr + HfS2
Formation energies (kcal/mol): Li2S -106.86; HfBr4 -169.38; LiBr -82.39; HfS2 -123.11.
ΔE = 4×(-82.39) + 1×(-123.11) − 2×(-106.86) − 1×(-169.38) ≈ -70 ± 6 kcal/mol

2 NaCl + MgSe = Na2Se + MgCl2
Formation energies (kcal/mol): NaCl -99; MgSe -70; Na2Se -88; MgCl2 -154.
ΔE = 1×(-88) + 1×(-154) − 2×(-99) − 1×(-70) = 26 ± 4 kcal/mol

3 Na2S + 2 LaN = 2 Na3N + La2S3
Formation energies (kcal/mol): Na2S -88.8; LaN -65.1; Na3N 18.9; La2S3 -287.1.
ΔE = 2×(18.9) + 1×(-287.1) − 3×(-88.8) − 2×(-65.1) ≈ 147 ± 10 kcal/mol

3 BeTe + 2 AlF3 → 3 BeF2 + Al2Te3   -6 ± 10 kcal/mol
2 ScCl3 + Nd2S3 → Sc2S3 + 2 NdCl3   -18 ± 7 kcal/mol
2 CsF + CdS → Cs2S + CdF2   47 ± 3 kcal/mol
LaF3 + LuI3 → LaI3 + LuF3   -18 ± 1.3 kcal/mol
2 ScI3 + Y2Te3 → Sc2Te3 + 2 YI3   -33 ± 9 kcal/mol
K2S + CaCl2 → 2 KCl + CaS   -44 ± 3 kcal/mol
6 LiF + Al2Se3 → 3 Li2Se + 2 AlF3   -15 ± 12 kcal/mol
2 ZnF2 + ZrI4 → 2 ZnI2 + ZrF4   -74 ± 1.8 kcal/mol
2 Al2O3 + Zr3N4 → 4 AlN + 3 ZrO2   -12 ± 13 kcal/mol
Li2O + CaBr2 → 2 LiBr + CaO   -12 ± 2 kcal/mol


Crystal structures (computed, from a machine-learned potential, ±0.03 eV/atom)

Hg7Sb4Br6
Space group P2_1/c (No. 14), 136 atoms in the conventional cell
Cell: a = 25.725 Å, b = 12.903 Å, c = 12.743 Å, β = 91.13 °
Hg ×4 at 0.7479 0.0036 0.0256; neighbours 6 Br at 2.66–3.11 Å
Hg ×2 at 0.0000 0.0000 0.0000
Hg ×2 at 0.5000 0.0000 0.5000; neighbours 6 Br at 2.60–2.98 Å
Hg ×4 at 0.8820 0.9787 0.6782; neighbours 2 Br at 2.66–2.81 Å, 2 Sb at 2.67–2.76 Å
Hg ×4 at 0.3585 0.9586 0.6744; neighbours 2 Sb at 2.66 Å, 2 Br at 2.95–3.00 Å
Hg ×4 at 0.1165 0.9674 0.8130; neighbours 2 Sb at 2.68 Å, 2 Br at 2.91–2.94 Å
Hg ×4 at 0.6123 0.9616 0.8216; neighbours 2 Sb at 2.66 Å, 2 Br at 2.96–2.99 Å
Hg ×4 at 0.7718 0.7930 0.3037; neighbours 2 Sb at 2.66 Å, 4 Br at 3.16–3.46 Å
Hg ×4 at 0.2684 0.8284 0.2655; neighbours 2 Sb at 2.66 Å, 2 Br at 2.86–3.04 Å
Hg ×4 at 0.0143 0.8109 0.2267; neighbours 2 Sb at 2.69 Å, 2 Br at 2.95–2.98 Å
Hg ×4 at 0.5210 0.8225 0.2251; neighbours 2 Sb at 2.65 Å, 2 Br at 2.92–3.08 Å
Hg ×4 at 0.1495 0.7808 0.5282; neighbours 2 Sb at 2.66 Å, 3 Br at 3.00–3.36 Å
Hg ×4 at 0.6546 0.7820 0.5482; neighbours 2 Sb at 2.65 Å, 2 Br at 3.05–3.18 Å
Hg ×4 at 0.9223 0.7507 0.9657; neighbours 2 Br at 2.67–2.78 Å, 2 Sb at 2.74 Å
Hg ×4 at 0.4000 0.7845 0.9595; neighbours 2 Sb at 2.65 Å, 3 Br at 3.04–3.40 Å
Sb ×4 at 0.1713 0.8440 0.3351; neighbours 3 Hg at 2.66 Å, 1 Sb at 2.75 Å
Sb ×4 at 0.6764 0.8493 0.3575; neighbours 3 Hg at 2.65 Å, 1 Sb at 2.75 Å
Sb ×4 at 0.9150 0.8364 0.1626; neighbours 3 Hg at 2.68–2.75 Å, 1 Sb at 2.76 Å
Sb ×4 at 0.4239 0.8476 0.1525; neighbours 3 Hg at 2.65 Å, 1 Sb at 2.75 Å
Sb ×4 at 0.8636 0.8004 0.7907; neighbours 3 Hg at 2.66–2.76 Å, 1 Sb at 2.76 Å
Sb ×4 at 0.3583 0.7743 0.7677; neighbours 3 Hg at 2.65 Å, 1 Sb at 2.75 Å
Sb ×4 at 0.1072 0.7835 0.7173; neighbours 3 Hg at 2.66–2.69 Å, 1 Sb at 2.75 Å
Sb ×4 at 0.6120 0.7739 0.7359; neighbours 3 Hg at 2.65 Å, 1 Sb at 2.75 Å
Br ×4 at 0.1462 0.9518 0.0338; neighbours 3 Hg at 2.90–3.00 Å
Br ×4 at 0.6398 0.9524 0.0504; neighbours 3 Hg at 2.88–3.05 Å
Br ×4 at 0.8772 0.9449 0.4602; neighbours 2 Hg at 2.78–2.81 Å
Br ×4 at 0.3895 0.9503 0.4526; neighbours 3 Hg at 2.95–3.04 Å
Br ×4 at 0.9836 0.9649 0.7170; neighbours 2 Hg at 2.66–2.98 Å
'''
(end of the data)

This was always my primary concern with the re-imagined Battlestar Galactica [2005-2009]. Not that the producers seemed more interested in telling stories about Abu Ghraib, September 11th, Al Qaeda, the Geneva Conventions and late 20th century East/West perceptions of God than tales of survival in hostile galaxy, but that they did so in such an on-the-nose, obvious fashion.

By contrast, the early episodes of SGU feature some vivid human drama, but the series isn't crushingly self-important or pretentious in the way that Galactica often was. It doesn't spoon-feed you with obvious analogs for current events. It doesn't pat viewers on the back for knowing that "go frak yourself" is the same as Dick Cheney's famous "go fuck yourself." I mean, we get it, right?

What follows is simulation data that someone left in the article.
/*
Polymorphs of BaCl2 (computed, ±7 meV/atom)

A) Pnma, 85.6 Å³ per formula unit, relative energy 0 meV/atom
   Ba: 9 Cl at 3.04–3.52 Å
   Cl: 5 Ba at 3.21–3.52 Å
   Cl: 4 Ba at 3.04–3.11 Å

B) Fm-3m, 95.7 Å³ per formula unit, relative energy 1 meV/atom
   Ba: 8 Cl at 3.14 Å
   Cl: 4 Ba at 3.14 Å

C) P-62m, 85.2 Å³ per formula unit, relative energy 2 meV/atom
   Ba: 9 Cl at 3.08–3.29 Å
   Ba: 9 Cl at 3.03–3.34 Å
   Cl: 4 Ba at 3.03–3.08 Å
   Cl: 5 Ba at 3.29–3.34 Å

-----

Relaxed crystal structure (computed, ±0.03 eV/atom)

### CsAsO3
Space group Pbcm (No. 57), 20 atoms in the conventional cell
Cell: a = 6.026 Å, b = 11.640 Å, c = 5.267 Å
Cs ×4 at 0.0406 0.1100 0.2500; neighbours 9 O at 3.01–3.29 Å
As ×4 at 0.4811 0.6617 0.7500; neighbours 4 O at 1.63–1.76 Å
O ×4 at 0.2106 0.6514 0.7500; neighbours 1 As at 1.63 Å, 4 Cs at 3.08–3.21 Å
O ×4 at 0.3477 0.0532 0.7500; neighbours 1 As at 1.63 Å, 3 Cs at 3.01–3.29 Å
O ×4 at 0.4245 0.2500 0.0000; neighbours 2 As at 1.76 Å, 2 Cs at 3.12 Å
Volume 92.4 Å³ per formula unit, formation energy −1.776 eV/atom
*/

Also, the re-imagined Battlestar Galactica series was alarmingly lazy about creating the universe around its human characters. On alien planets half-way across the universe, people drove late 20th century, American-produced Humvees. This was basically an admission on the part of the producers that television can't believably do "sci fi" -- a theorem I disagree vehemently with -- and so no real imagination was afforded for the look or design of the show; to create believable alien vistas, technology or cultures. The only civilizations in all of Battlestar Galactica were humans and their creation, the human-looking Cylons.

I just find that idea...immensely depressing. Kind of like us getting to outer space and discovering that in all the cosmos, in all the stars, there are just Liberals and Conservatives, or just Muslims and Christians. As a sci-fi series taking place in the great unknown, Battlestar Galactica could dream nothing better for mankind than perpetual divisiveness and partisanship. Of course, this is an entirely valid philosophy and approach...just not one that engaged me, personally, I suppose. I could always watch the series as an adrenaline-inducing pressure worked very well in that sense. But the new BSG had no curiosity about the universe itself.

I have enjoyed what I've seen so far of Stargate SGU because it remembers that there is more in Heaven and Earth than is dreamed of in our human philosophy. The universe is a riddle; human nature is a riddle. There are mysteries and terrors in space beyond anything we can imagine. The series is actually based on a riddle itself, the mastery of an alien ship, Destiny. Why was the ship built? Where is it headed? What was its mission?

Because I am so immersed in the history, details and minutiae of sci-fi television, I often check with my barometer, my wife, Kathryn to see how she registers new programs. She watched the first disc of SGU episodes with me and, if anything, enjoyed the show even more than I did. She's no pushover. On the contrary, because she is not strictly a "sci-fi" fan, Kathryn can be cutting, even brutal, in her assessments of these programs.

One of her observations I found especially trenchant. She noted that the actors in the series seemed to have been cast for their abilities, not for their looks or youth. There are few underwear models here, in other words. The characters aren't all "smoldering" hotties in their early twenties, but real people doing their best in a difficult environment. And again, being the "wrong people," being unprepared for this journey, makes them, by and large, interesting to follow. Young clings to his military training. Rush clings to his belief that he can learn everything on Destiny...if given time, Eli clings to his sense of humor, and so on.

You can never guess what right or wrong turns a series will take as it continues down the long years, but in these early episodes, SGU is promising, dramatic and much better than I expected it would be. It hasn't dropped any land mines that may come back to haunt it (like the identity of the fifth Cylon, or the invisible tree-shaking monsters), and instead seems focused on a good concept and, so far, solid scripts.

I appreciate SGU for the same reason that I've always enjoyed original Trek and Space:1999. It's a program about Humans -- us -- trying to make our way in the stars with danger -- and opportunity -- around every turn. In each adventure, human constitution and ingenuity gets put on the table. Sometimes it fails, sometimes it succeeds in completing the task at hand. But these are programs that tell us, in every hour, that despite the failures, the sky can still be the limit.

From the Official Press Release:

Emmy® nominated* for outstanding special visual effects, the first season of the hit show “SGU” debuts as a complete set on Blu-ray and DVD October 5 from MGM Home Entertainment. The collection features the opening chapter in the spectacular saga as it follows a group of people that is unexpectedly transported to the other side of the universe only to find that their sole mission is survival.

An exciting stylistic change from previous Stargate series, “SGU” Season One offers an in-depth look at human nature and the inner struggle between right and wrong. The latest series of the popular franchise features a brand new cast including Robert Carlyle (The Full Monty), Brian J. Smith

(Hate Crime), David Blue (“Ugly Betty”), Jamil Walker Smith (“Hey Arnold!”), and newcomers Louis Ferreira, Alaina Huffman, Patrick Gilmore and Elyse Levesque. Plus fans will enjoy special appearances by original cast members Richard Dean Anderson (“MacGyver”) and Amanda Tapping (“Stargate SG-1”).

Showcasing all 20 episodes, the “SGU” Season One Blu-ray and DVD feature an extended pilot with never-before-seen footage, exclusive behind-the-scenes featurettes, video diaries and commentary on every episode. In addition, fans can enjoy Blu-ray exclusive special features such as extra Destiny SML (Star Map Log) and the SGU: Survival Instinct Game. The brand new interactive game challenges players to use their knowledge, intelligence and skillfulness to jump through a series of time loops in order to return to the Destiny. The “SGU” Season One Blu-ray will be available as a five-disc set for the suggested retail price of $59.99 U.S./$69.99 Canada, and as a six-disc DVD collection for $49.98 U.S./$59.98 Canada. Prebook is September 8.


  1. This definitely seems like a great BD disc set to pick up. Given the attention and appraisal you've given SGU, I'm anxious to see this. Thanks, John.

    p.s., I couldn't agree with you more about the new Battlestar Gallactica series.

  2. I agree with much of what you say about SGU and how it diverged from the earlier Stargate formula to deliver a more engaging show with greater dramatic potential. However, I felt like the writers started to run out of ideas and/or inspiration as the season progressed. Still, I am looking forward to Season 2.

    I also appreciate you comments about the later Star Trek series and how they have not aged as well and also how they seemed to lack resourcefulness beyond their advanced technology (how well would Picard or Riker have fared in the "Arena" scenario from the original series?). One thing I noticed with ST:TNG and the others is that often the actors failed to demonstrate any sense of urgency or concern despite the situation. It was as if they had already read the scripts and knew they would survive! The better episodes, especially of TNG, managed to avoid this, but it crept in on a regular basis.

  3. Hi Le0pard13: SGU is great...seriously. It's better than any recent space adventure, at least since Firefly and Farscape. I think you'll enjoy the series very much.

    And Johnny Jay: I very much agree with you. The static staging of certain scenes (usually on the bridge), coupled with a lack of intensity on the part of the performers left TNG, often, seeming dull and unsuspenseful. Good comments!


  4. It's very true that Star Trek has not aged well. Many of us were acutely aware of this when we first viewed it. (Esp. DS9 and the heap of dren Voyager).

    I wonder, however, if the same will be said of SGU. We all tend, I think, to suffer a certain myopia when we watch current sci fi shows that grab us. We tend to ascribe timeless qualities to our choice of the day.



AF Episode 5: "The Doll"